BLINDED BY THE LIGHT: Christie’s Attention-Seeking Antics Leave New Jersey in the Dark | EDITORIAL
by Christopher M. Halleron
“Mama always told me not to look into the sights of the sun
Oh, but Mama, that’s where the fun is…”
Unrelated to the piece above, simulation data:
/*
# Relaxed crystal structures (computed, ±0.05 eV per atom)

### MgZr2H10S6O28
Space group P1 (No. 1), 47 atoms in the conventional cell
Cell: a = 5.042 Å, b = 8.463 Å, c = 12.622 Å, α = 92.65 °, β = 90.40 °, γ = 96.65 °
Mg ×1 at 0.1183 0.7202 0.2007
Zr ×1 at 0.7861 0.8957 0.8181
Zr ×1 at 0.2189 0.1369 0.1688
H ×1 at 0.4000 0.6528 0.5629
H ×1 at 0.6254 0.3303 0.4687
H ×1 at 0.2659 0.8232 0.5390
H ×1 at 0.7305 0.1585 0.4778
H ×1 at 0.3853 0.7168 0.4443
H ×1 at 0.6235 0.2509 0.5838
H ×1 at 0.1347 0.3696 0.8253
H ×1 at 0.6489 0.5537 0.1700
H ×1 at 0.3917 0.4353 0.8819
H ×1 at 0.7947 0.5609 0.0657
S ×1 at 0.7594 0.5986 0.7084
S ×1 at 0.2578 0.4085 0.3086
S ×1 at 0.3051 0.0572 0.6768
S ×1 at 0.6658 0.9431 0.3062
S ×1 at 0.2902 0.8033 0.9997
S ×1 at 0.7255 0.2285 0.9950
O ×1 at 0.9226 0.7578 0.6894
O ×1 at 0.0838 0.2526 0.3124
O ×1 at 0.5656 0.5586 0.6228
O ×1 at 0.4423 0.4370 0.3962
O ×1 at 0.9228 0.4761 0.7249
O ×1 at 0.0969 0.5391 0.2983
O ×1 at 0.6217 0.6518 0.8089
O ×1 at 0.3988 0.3806 0.2049
O ×1 at 0.2414 0.9927 0.5700
O ×1 at 0.7140 0.9739 0.4177
O ×1 at 0.0610 0.0581 0.7415
O ×1 at 0.9265 0.9335 0.2492
O ×1 at 0.4506 0.2138 0.6777
O ×1 at 0.4877 0.7948 0.2841
O ×1 at 0.4706 0.9453 0.7308
O ×1 at 0.5418 0.0759 0.2596
O ×1 at 0.1021 0.8336 0.9161
O ×1 at 0.9196 0.1918 0.0807
O ×1 at 0.7704 0.1285 0.9017
O ×1 at 0.2256 0.9026 0.0976
O ×1 at 0.2535 0.6440 0.0366
O ×1 at 0.7543 0.3938 0.9781
O ×1 at 0.5609 0.8550 0.9669
O ×1 at 0.4623 0.1722 0.0406
O ×1 at 0.2569 0.3452 0.8795
O ×1 at 0.7786 0.6223 0.1322
O ×1 at 0.2901 0.7108 0.5108
O ×1 at 0.7251 0.2645 0.5140
Volume 534.4 Å³ per formula unit, formation energy -81.72 eV per formula unit

### Mg2H18Se2O17
Space group P2_1/c (No. 14), 156 atoms in the conventional cell
Cell: a = 10.343 Å, b = 19.867 Å, c = 7.206 Å, β = 102.54 °
Mg ×4 at 0.4768 0.6525 0.2691
Mg ×4 at 0.9865 0.6207 0.2437
H ×4 at 0.5677 0.6051 0.9710
H ×4 at 0.0920 0.6900 0.5532
H ×4 at 0.8812 0.6949 0.9291
H ×4 at 0.8676 0.7349 0.1098
H ×4 at 0.1469 0.4454 0.0583
H ×4 at 0.1033 0.5059 0.3965
H ×4 at 0.5171 0.5833 0.6603
H ×4 at 0.4028 0.5635 0.7628
H ×4 at 0.1277 0.5591 0.5607
H ×4 at 0.3633 0.7355 0.4774
H ×4 at 0.2683 0.6771 0.4241
H ×4 at 0.0889 0.7377 0.3777
H ×4 at 0.4321 0.5169 0.2628
H ×4 at 0.6387 0.7629 0.2450
H ×4 at 0.6894 0.6256 0.1343
H ×4 at 0.5554 0.7814 0.3895
H ×4 at 0.2952 0.5549 0.2416
H ×4 at 0.1686 0.4896 0.8857
Se ×4 at 0.1987 0.6326 0.9252
Se ×4 at 0.7709 0.6293 0.5664
O ×4 at 0.0954 0.6834 0.7901
O ×4 at 0.6133 0.6122 0.4923
O ×4 at 0.2326 0.5690 0.7984
O ×4 at 0.3349 0.6740 0.0186
O ×4 at 0.7840 0.6988 0.6928
O ×4 at 0.1425 0.4453 0.9216
O ×4 at 0.8433 0.5675 0.6975
O ×4 at 0.1361 0.6017 0.0967
O ×4 at 0.5977 0.6361 0.0781
O ×4 at 0.0983 0.6905 0.4194
O ×4 at 0.8323 0.6409 0.3793
O ×4 at 0.9161 0.6982 0.0657
O ×4 at 0.0805 0.5513 0.4304
O ×4 at 0.3621 0.6882 0.4436
O ×4 at 0.3902 0.5601 0.2790
O ×4 at 0.4980 0.5605 0.7711
O ×4 at 0.5634 0.7478 0.2957
Volume 361.4 Å³ per formula unit, formation energy -51.42 eV per formula unit
*/
Back to the piece.
-Bruce Springsteen
At the risk of piling it on here, it’s well past time that New Jersey took a serious look at Governor Christie’s ambitions.
A little over two weeks ago, when our Icarus came crashing back to Earth following a failed Presidential campaign, many of us here in the Garden State had a long list of items that required attention.
Governor Christie’s answer? He scurries off to Fort Worth, Texas so that he can endorse Donald Trump for President.
While the ideologies of the Trump/Christie union present an everlasting gobstopper of political fodder, let’s just focus on our Governor’s current elected position—the one he seems so determined to ignore.
There was a time not so long ago when we embraced Governor Christie here in Hoboken. His post-Sandy visit was honestly uplifting to anyone who saw what we were facing here at that time, as it reassured people who had lost so much that their elected officials were there to help them through. He showed us all a fleeting glimpse of what committed leadership in New Jersey could have looked like.
Fast-forward a little more than three years later—the Governor’s answer to coastal flooding is, “I don’t know what you want me to do; you want me to go down there with a mop?”
In between all of that, in our little corner of New Jersey alone we’ve faced the petulant fallout from Bridgegate, accusations of spiteful threats to withhold funds for Sandy relief over favors, the universally panned effort to cut the PATH Train, and infuriating attempts to develop Liberty State Park.
Larger issues loom statewide—including the ongoing battle over pension cuts, the privatization of New Jersey’s drinking water, and a growing list of improprieties… not least of which being the question of who is paying for our Governor’s relentless dalliances with the national spotlight.
It’s apparent now that our Governor has no inclination to address any of these issues. The only commitment he’s making is to his own endeavors on the national stage.
In regards to those endeavors, I will wish him some form of luck… in the meantime, New Jersey needs leadership.
Phil Murphy, former U.S. Ambassador to Germany—and likely Democratic gubernatorial candidate—has called on Governor Christie to, “make a choice: Do your job or quit.”
As of press time, nearly 11,000 New Jerseyans have signed this petition. For what it’s worth, I’ve added my name.
Not that this is about me, but I feel it’s important to point out the fact that I’m a registered Republican here in the New Jersey. This goes beyond partisan politics—Governor Christie’s actions are destabilizing the State. While the overall damage to New Jersey’s Republican Party is very much self-inflicted, right now there are bigger things to worry about.
“Blinded by the light” of his own perpetual self-aggrandizement, our Governor—a renowned Springsteen fan—needs to “cut loose like a deuce,” and let New Jersey get back to business. Odds are the Garden State will get on just fine without him.
To quote Bruce one last time, “She’ll make it, alright.”
Christopher M. Halleron is the Publisher/Editor of hMAG.
As a columnist and journalist, he has covered various aspects of life here in the ‘greater Hoboken area’ for the past two decades.
His opinions are his own.